Data:
<<<
# Lowest-energy products of mixtures of solids, 0 K (calculated, machine-learned potential)

DyBr3 + MnBr2: no products of lower energy found

TcS2 + IrS2: no products of lower energy found

NiO + UO3: no products of lower energy found

3 As2O5 + 10 Pm = 6 As + 5 Pm2O3
Formation energies (kcal/mol): As2O5 -218.1; Pm 0.0; As 0.0; Pm2O3 -438.4.
ΔE = 6×(0.0) + 5×(-438.4) − 3×(-218.1) − 10×(0.0) ≈ -1538 ± 14 kcal/mol

# Crystal structure (±0.03 eV/atom)

### KDyBr3
Space group Pnma (No. 62), 20 atoms in the conventional cell
Cell: a = 8.132 Å, b = 11.025 Å, c = 7.590 Å
K ×4 at 0.4156 0.7500 0.5316; neighbours 8 Br at 3.24–3.94 Å
Dy ×4 at 0.0000 0.5000 0.5000; neighbours 6 Br at 2.94 Å
Br ×8 at 0.1942 0.5639 0.8137; neighbours 2 Dy at 2.94 Å, 3 K at 3.27–3.94 Å
Br ×4 at 0.5426 0.7500 0.1274; neighbours 2 Dy at 2.94 Å, 2 K at 3.24–3.26 Å
Volume 170.1 Å³ per formula unit, formation energy -1.972 eV/atom

# Crystal structures (±1.2 kcal/mol per atom)

### Dy5Si3C
Space group P6_3/mcm (No. 193), 18 atoms in the conventional cell
Cell: a = 8.382 Å, c = 6.346 Å
Dy ×4 at 0.6667 0.3333 0.0000; neighbours 6 Si at 2.99 Å, 8 Dy at 3.17–3.70 Å
Dy ×6 at 0.7760 0.7760 0.7500; neighbours 2 C at 2.46 Å, 5 Si at 2.98–3.54 Å, 10 Dy at 3.25–3.70 Å
Si ×6 at 0.4101 0.4101 0.7500; neighbours 9 Dy at 2.98–3.54 Å
C ×2 at 0.0000 0.0000 0.0000; neighbours 6 Dy at 2.46 Å
Volume 193.0 Å³ per formula unit, formation energy -149 kcal/mol

---

### MgZn2W2O8
Space group P2 (No. 3), 13 atoms in the conventional cell
Cell: a = 4.882 Å, b = 5.876 Å, c = 5.087 Å, β = 93.19 °
Mg ×1 at 0.0000 0.9205 0.5000; neighbours 6 O at 2.02–2.11 Å
Zn ×1 at 0.0000 0.3756 0.5000; neighbours 4 O at 2.03–2.06 Å
Zn ×1 at 0.5000 0.6147 0.5000; neighbours 4 O at 1.96–2.08 Å
W ×1 at 0.0000 0.8216 0.0000; neighbours 6 O at 1.89–2.16 Å
W ×1 at 0.5000 0.1717 0.0000; neighbours 6 O at 1.87–2.14 Å
O ×2 at 0.7033 0.8968 0.2082; neighbours 2 W at 1.89–2.14 Å, 1 Mg at 2.02 Å
O ×2 at 0.8033 0.0941 0.7753; neighbours 2 W at 1.97–2.16 Å, 1 Mg at 2.02 Å
O ×2 at 0.1529 0.6425 0.2900; neighbours 1 W at 1.93 Å, 2 Zn at 1.96–2.06 Å, 1 Mg at 2.11 Å
O ×2 at 0.3434 0.3677 0.7445; neighbours 1 W at 1.87 Å, 2 Zn at 2.03–2.08 Å
Volume 145.7 Å³ per formula unit, formation energy -584 kcal/mol

---

### Na2Zn3ZrS6O24
Space group P3 (No. 143), 108 atoms in the conventional cell
Cell: a = 8.626 Å, c = 21.996 Å
Na ×1 at 0.0000 0.0000 0.5060; neighbours 6 O at 2.34–2.59 Å
Na ×1 at 0.0000 0.0000 0.0066; neighbours 6 O at 2.34–2.54 Å
Na ×1 at 0.6667 0.3333 0.8282; neighbours 6 O at 2.34–2.50 Å
Na ×1 at 0.6667 0.3333 0.3381; neighbours 6 O at 2.38–2.49 Å
Na ×1 at 0.3333 0.6667 0.1753; neighbours 6 O at 2.31–2.63 Å
Na ×1 at 0.3333 0.6667 0.6634; neighbours 6 O at 2.34–2.49 Å
Zr ×1 at 0.0000 0.0000 0.3557; neighbours 6 O at 2.05 Å
Zr ×1 at 0.0000 0.0000 0.8495; neighbours 6 O at 1.98–2.18 Å
Zr ×1 at 0.3333 0.6667 0.0235; neighbours 6 O at 2.04–2.07 Å
Zn ×1 at 0.0000 0.0000 0.6412; neighbours 6 O at 2.04–2.09 Å
Zn ×1 at 0.0000 0.0000 0.1531; neighbours 6 O at 2.01–2.15 Å
Zn ×1 at 0.6667 0.3333 0.6766; neighbours 6 O at 1.98–2.25 Å
Zn ×1 at 0.6667 0.3333 0.1903; neighbours 6 O at 2.07 Å
Zn ×1 at 0.6667 0.3333 0.9828; neighbours 6 O at 2.01–2.13 Å
Zn ×1 at 0.6667 0.3333 0.4880; neighbours 6 O at 1.99–2.16 Å
Zn ×1 at 0.3333 0.6667 0.5236; neighbours 6 O at 2.07 Å
Zn ×1 at 0.3333 0.6667 0.3191; neighbours 6 O at 2.00–2.16 Å
Zn ×1 at 0.3333 0.6667 0.8084; neighbours 6 O at 2.03–2.08 Å
>>>

Task:
How many lines further up contain "Pm2O3"?

Answer:
2